14 minute read
COVID-19 magini es existing issues within Mecklenburg County jail
The rst time Hope Abraham laid eyes on Mcklenburg County Sheri Garry McFadden was directly following his swearing in on Dec. 4, 2018.
McFadden was doing his rounds to introduce himself to all his new o cers and sta . Abraham, then a 22-year veteran of the Mecklenburg County Sheri ’s O ce, was working at what was then called Jail North, where she would pick up overtime shifts on top of her normal shifts at the central jail in Uptown Charlotte. Her rst impression of her new boss was not great.
According to Abraham and several other detention o cers who have told similar stories, McFadden’s rst speech was a challenge to his sta .
“He got up in front of everybody, he said ‘Who don’t want to be here? Let me know now so I can go ahead and give you your walking papers.’ I was like, ‘Well damn, this is how you start o ?’ It was very arrogant.”
McFadden’s introduction speeches don’t all that out of the ordinary for an incoming sheri who wanted to change the culture in the department.
In fact, McFadden enjoyed plenty of popularity as he began his term, following through on his campaign promise to end the 287g program that partnered MCSO with ICE and pushing through progressive policies to help people incarcerated in his jails.
In what would have been unheard of during previous administrations, local activist groups called a press conference in January 2019 to mark McFadden’s rst 30 days in o ce and thank him for ending 287g. Queen City Nerve recognized him as “Best Rabble Rouser” in our 2019 Best in the Nest awards, citing his proclivity to shake up the status quo in law enforcement.
However, happenings over the past year have cast McFadden’s tenure in a new light, as violent incidents inside the Uptown jail have become more frequent and dozens of former sta members have begun to speak out against his policies.
In late 2021, 11 former sta members sent an open letter to local elected o cials calling on them to take speci c actions “to have order and control restored in the jail.”
On Jan. 3, the NC Department of Health and Human Services released a report recommending that MCSO depopulate the jail by nearly 33% from 1,407 incarcerated people to less than 1,000. In the report, Chris Wood, chief jail inspector with NC DHHS Division of Health Service Regulation, wrote, “Sta ng shortages exist that pose an
imminent threat to safety of the inmates and sta at [Mecklenburg County Jail Central].”
While McFadden has responded to the report by blaming COVID-19 outbreaks and pointing to similar sta ng shortages across the country, the NC DHHS report also cites recent interviews in which McFadden has blamed sta for not complying with certain policies and procedures.
For Abraham, who said she was forced into an early retirement in March 2021, this all comes back to the way McFadden has approached his position since his swearing in on Dec. 4, 2018.
“What he don’t realize, the people who work under you, they make you or break you,” Abraham told Queen City Nerve. “You’re only as good as your crew is, but he came in there so arrogant and just didn’t care.”
Now as McFadden approaches his rst reelection campaign and a crisis in his jail, at least one former MCSO sta member has announced their intentions to run against him.
On Jan. 7, former MCSO assistant facility commander Aujiena Hicks, who was red by McFadden in December 2018 before he was even sworn into o ce, announced her candidacy for sheri . Though now employed by the Gaston County Sheri ’s O ce, Hicks told Queen City Nerve she could no longer stand by while her former MCSO colleagues were attacked, incarcerated people were placed in unsafe conditions, and the department she once took pride in was allowed to fall into disrepute.
Hicks said she has stayed in close touch with people who are still employed in MCSO facilities, and decided to run due to calls from those who used to work under her calling on her to do so.
“These people are like family, and they’re su ering greatly,” she said. “I just had to do something. I don’t know where it will go, but people need people that know the operation. People need people that care about the people that run the operation and the people that are incarcerated, and are going to do it in the most humane and digni ed way. This is not happening right now. People are reaching out and I have to do something.”

Attacks increase on the inside
Hicks said she had only met McFadden once in passing before learning he was running for sheri . She had no reason to believe her job was in trouble when he was elected in November 2018, just as she marked her 18th anniversary working with MCSO.
However, on the day before McFadden was sworn in, she began to see posts from colleagues who were being called into the jail one by one and let go. Soon she got a call asking her to come in.
“Garry didn’t talk to me about it, he sent the chiefs to do that, and they were very upset about it,” she recalled. “They didn’t understand it themselves.”
In a termination letter signed by McFadden on Dec. 3, 2018, McFadden writes that Hicks’ services are no longer required, and unemployment paperwork from the NC Department of Commerce states the reason for her termination as “lack of work.”
Though McFadden turned down requests for an interview for this story, MCSO did respond to a request for comment on speci c claims and concerns, including the ring of Hicks and others before McFadden took o ce.
An MCSO spokesperson cited NC law that gives sheri s the exclusive right to hire, discharge, and supervise the employees in their respective o ce and to do so “at will,” which means they can legally let go of employees without giving them a reason.
Within three days after her ring, Hicks had a job at Gaston County Sheri ’s O ce. She brought over another person who had just been let go, and another the next week. She estimates that in the
time since, at least a dozen people have left MCSO for GCSO despite the significant decrease in pay.
Since then, she has watched from the outside as attacks on her former colleagues have risen.
Jail records show a more than 400% increase in attacks on guards by detainees from fiscal year 2019 when there were 13 recorded attacks to 2021 when there were 68.
Reporting by WCNC’s Nate Morabito in late 2021 uncovered email correspondence between staff members who were concerned about “dangerously low” levels of staffing within the jail. Responding to those concerns, McFadden stated that he had been “putting out fires that I believe supervisors should be handling” then continuing to “put out more fires that go on unattended because staff are tired.”
In the emails, dated September 2021, McFadden says some of his staff are out “because the government give them that option.”
It’s not just the detention officers who are put in dangerous situations by the conditions inside the jail. Reporting by the Charlotte Observer in September found that MCSO violated state regulations designed to ensure the safety of detainees connected to the deaths of two people incarcerated at the Uptown jail within eight days of each other in May 2021. The violations came in staff’s failure to check on detainees as often as they are required to.
In an open response to the NC DHHS report in January, McFadden stated, “We have been very transparent about the shortages facing the agency and we are exhausting all options to ensure the safety and security of [Mecklenburg County Detention Center-Central]. These are unprecedented times. Our staff has worked through the COVID-19 Pandemic since the beginning of 2020. They are fatigued, coping with loss due to the virus or battling the virus themselves while still fulfilling their duties at MCSO. We must take all of these factors into account, but we will not cease in our efforts to adequately operate our detention facility.”
A refusal to act
Attempting to look past McFadden’s aggressive introductory speech, detention officer Hope Abraham continued to do her job the way she had always done it upon his swearing-in. However, it was upon the onset of the pandemic that she began experiencing issues with leadership.
It began with a supply of masks for detention officers that came in a box with an expiration date six years past. Abraham told Queen City Nerve that, upon questioning her superiors about the expired masks, she received a call from McFadden himself, who asked her full name and details about what she did and where in the jail she worked, then abruptly ended the call without addressing the issue.
The incident that led to her retirement also involved a mask, though under much different circumstances. Abraham recalled that she got into it with a detainee about his refusal to wear a mask while he was on the phone, and after he got off the call he told her that if he saw her outside of the jail he would “blow her motherfuckin’ head off.”
Abraham filed a report for communicating threats but it went ignored, and when she went to her superior, he told her there would be no repercussions for the incident, calling Abraham “a hothead.”
She was moved to a new pod, where an inmate began giving her trouble by allegedly masturbating in front of her and throwing urine and feces through a hole in his cell door any time she or other officers would get near. She said officers could have put the man in solitary confinement or at least forced him to close the hole through which he was targeting them, but she was told to laugh it off and the detainee would eventually get tired.
“As long as I’ve worked there, I have never had urine or feces thrown at me,” Abraham said. “You can talk junk all day long, as long as you keep your hands to yourself. You don’t approach me, we’re fine.”
Things came to a head soon thereafter when the detainee who had threatened to shoot her attacked one of her coworkers, injuring them. She said she felt guilty for the incident even though she had done what she could to raise the alarm about the detainee. She blamed the issue on policies implemented by McFadden.
“They let everything go over. ‘Just stand down, be easy, don’t do this, don’t do that,’” Abraham said, referencing her superiors. “Why? This is our job. I told them to give the keys to the HNICs [slang for detainees who call the shots in the jail] and let them run the pod. What do y’all need us here to work for? You are leaving the institution to be run by the inmates.”
Abraham decided she couldn’t take it anymore and took paid leave. She saw a doctor who diagnosed her with post-traumatic stress disorder, then requested a new position within MCSO that did not involve engaging with detainees, citing ADA accommodations.
She was offered a secretarial job that would bring a $15,000 pay cut, which she declined, insisting that she be given one of the other open non-detaineefacing job positions that had been posted publicly and wouldn’t force her to take a pay cut.
By March 1, 2021, Abraham had run out of paid time off and bills were piling up. Four years short of receiving her full pension, she retired. She now works at Charlotte-Douglas international Airport. A case she filed against MCSO with the Equal Employment Opportunity Commission is still pending.
Concerns for the incarcerated
An open letter sent to local elected officials and signed by 11 former MCSO staff members — which do not include Hicks or Abraham — cites the rise in attacks on detention officers as a reason for action, though staffing shortages and COVID-19 outbreaks also pose a grave risk to those incarcerated in the facility.
Queen City Nerve spoke with two men who we confirmed were recently incarcerated at the jail in Uptown. One man, who asked not to be named due to pending charges and concerns that he may end up back inside, spent three weeks in the jail in December. He described spending the first seven days in a pod with 14 other men, all of whom were made to sit and sleep on the floor.
He recalled watching one man suffer from four seizures during his first day in the pod, claiming that after each seizure staff would simply take the man out of the room for a short time for treatment then roll him back into the pod in a wheelchair.
Once he was finally placed into a cell, the man said he was kept there for 23 hours a day for the next two weeks, only let out to shower, use the phone or socialize for one hour. He noticed a lack of detention officers compared to past times he had been incarcerated, and said lunch would come later and later in the day as time progressed.
Another man who was incarcerated at the jail in December said there was a lack of COVID-19 testing for detainees.
“Through the processing they don’t know if you have corona they just take you into the quarantine room,” he said, adding that he quarantined with three to five people at a time.
At the time of a state-run inspection carried out on Dec. 21 that led in part to the NC DHHS report, a fourth of the incarcerated population was reported as being infected with COVID-19.
The December detainee said that many of his fellow detainees didn’t shower because they wanted to use their time outside of the cell to call family, but gang members would tie up the phones and claim them for themselves and fellow members.
Queen City Nerve spoke with defense attorney Tim Emry, who is currently running for district attorney against incumbent Spencer Merriweather. Emry said he was concerned when he received the open letter from former MCSO staff, as it appeared to be calling for more harsh treatment of detainees, something he stands strongly against.
Speaking after the release of the NC DHHS report, however, he said the conditions described within were worrisome for both staff and detainees.
Since the pandemic started, Emry said he’s had multiple clients who felt like they were assaulted or targeted by staff, ignored when they were having a medical emergency, and/or not adequately advised or protected from the risk of COVID-19.
“The concern with staff shortages and low staff morale centers around safety, both for the people who are locked up and the people working inside the jail,” Emry wrote in an email. “If staff feels unsupported or without adequate assistance, they may start going it on their own, not following protocol or best practices. If this happens and they become assaultive or aggressive to the people who are locked up, I would imagine it could get very ugly.
“Being incarcerated is traumatic and stressful enough, even when conditions are normal. In the situation we have now: pandemic, lockdowns due to exposure and infection, staff shortages, it can escalate quickly and threaten the safety and security of all parties.”
It’s a situation that Hicks warned can lead to an “old-school jail mentality,” one that she’s concerned has already taken hold within the Mecklenburg County Detention Center.
“The Mecklenburg County Sheriff’s Office has always operated under direct supervision principles, and there’s a strategic and specific way that things were done to minimize the impact of incarceration for individuals by treating them humanely and building rapport and respect with those individuals,” she said, “and when you do not practice within those principles what happens is you get the old-school jail mentality and it creates chaos.”
She credits this chaos to McFadden’s policies and his inexperience running jails, adding that he has spent too much of his tenure focused on photo opportunities and press events.
“You should be concentrating on the safety of the detainees, staff and the community, and not be selfserving but continue to do what you’re required to do as a sheriff by serving,” she said. “Serving the community means maintaining safety in those facilities around this community. If you have a lack of staff to do so, you’re inadequate at the job you were voted in to do.”

Count the lines below that hold "hydroxy".

~~~
**Enthalpies of isomers of C14H27NO3S (calculated, isolated molecules, 298.15 K, from a machine-learned potential, ±1.2 kJ/mol)**

{"isomer": "CCO[C@H]1CCC[C@@H]2C[C@H](C)C[C@H]2[C@H](S(N)(=O)=O)C1", "enthalpy_above_the_lowest_of_these_kj_per_mol": 0}
{"isomer": "CCO[C@H]1CCC[C@@H]2C[C@H](C)C[C@H]2[C@@H](S(N)(=O)=O)C1", "enthalpy_above_the_lowest_of_these_kj_per_mol": 5}
{"isomer": "CCO[C@H]1CCC[C@H]2C[C@@H](C)C[C@H]2[C@H](S(N)(=O)=O)C1", "enthalpy_above_the_lowest_of_these_kj_per_mol": 6}
{"isomer": "CCO[C@H]1CCC[C@H]2C[C@@H](C)C[C@@H]2[C@H](S(N)(=O)=O)C1", "enthalpy_above_the_lowest_of_these_kj_per_mol": 11}


Bond dissociation enthalpy by substituent (calculated, gas phase, 298.15 K, ±2 kJ/mol)

| substituent | molecule | product | bond dissociation enthalpy (kJ/mol) |
| --- | --- | --- | --- |
| methyl | CCOC(=O)C(N)C(F)(F)F | CCOC(=O)C([NH])C(F)(F)F + [H] | 435 |
| bromo | NC(C(=O)OCBr)C(F)(F)F | [NH]C(C(=O)OCBr)C(F)(F)F + [H] | 436 |
| dimethylamino | CN(C)COC(=O)C(N)C(F)(F)F | CN(C)COC(=O)C([NH])C(F)(F)F + [H] | 434 |
| methylsulfonyl | CS(=O)(=O)COC(=O)C(N)C(F)(F)F | CS(=O)(=O)COC(=O)C([NH])C(F)(F)F + [H] | 435 |
| cyclopropyl | NC(C(=O)OCC1CC1)C(F)(F)F | [NH]C(C(=O)OCC1CC1)C(F)(F)F + [H] | 437 |
| nitro | NC(C(=O)OC[N+](=O)[O-])C(F)(F)F | [NH]C(C(=O)OC[N+](=O)[O-])C(F)(F)F + [H] | 439 |
| formyl | NC(C(=O)OCC=O)C(F)(F)F | [NH]C(C(=O)OCC=O)C(F)(F)F + [H] | 433 |
| hydroxymethyl | NC(C(=O)OCCO)C(F)(F)F | [NH]C(C(=O)OCCO)C(F)(F)F + [H] | 438 |
| benzyl | NC(C(=O)OCCc1ccccc1)C(F)(F)F | [NH]C(C(=O)OCCc1ccccc1)C(F)(F)F + [H] | 437 |
| H | COC(=O)C(N)C(F)(F)F | COC(=O)C([NH])C(F)(F)F + [H] | 437 |
| mercapto | NC(C(=O)OCS)C(F)(F)F | [NH]C(C(=O)OCS)C(F)(F)F + [H] | 438 |
| carbamoyl | NC(=O)COC(=O)C(N)C(F)(F)F | [NH]C(C(=O)OCC(N)=O)C(F)(F)F + [H] | 434 |
| acetyl | CC(=O)COC(=O)C(N)C(F)(F)F | CC(=O)COC(=O)C([NH])C(F)(F)F + [H] | 438 |
| methylthio | CSCOC(=O)C(N)C(F)(F)F | CSCOC(=O)C([NH])C(F)(F)F + [H] | 440 |
| trifluoromethyl | NC(C(=O)OCC(F)(F)F)C(F)(F)F | [NH]C(C(=O)OCC(F)(F)F)C(F)(F)F + [H] | 439 |
| cyano | N#CCOC(=O)C(N)C(F)(F)F | N#CCOC(=O)C([NH])C(F)(F)F + [H] | 439 |
| phenyl | NC(C(=O)OCc1ccccc1)C(F)(F)F | [NH]C(C(=O)OCc1ccccc1)C(F)(F)F + [H] | 437 |
| tert-butyl | CC(C)(C)COC(=O)C(N)C(F)(F)F | CC(C)(C)COC(=O)C([NH])C(F)(F)F + [H] | 435 |
| methoxy | COCOC(=O)C(N)C(F)(F)F | COCOC(=O)C([NH])C(F)(F)F + [H] | 435 |
| vinyl | C=CCOC(=O)C(N)C(F)(F)F | C=CCOC(=O)C([NH])C(F)(F)F + [H] | 437 |
| aminomethyl | NCCOC(=O)C(N)C(F)(F)F | [NH]C(C(=O)OCCN)C(F)(F)F + [H] | 434 |
| methoxycarbonyl | COC(=O)COC(=O)C(N)C(F)(F)F | COC(=O)COC(=O)C([NH])C(F)(F)F + [H] | 433 |
| acetoxy | CC(=O)OCOC(=O)C(N)C(F)(F)F | CC(=O)OCOC(=O)C([NH])C(F)(F)F + [H] | 438 |
| amino | NCOC(=O)C(N)C(F)(F)F | [NH]C(C(=O)OCN)C(F)(F)F + [H] | 437 |
| ethyl | CCCOC(=O)C(N)C(F)(F)F | CCCOC(=O)C([NH])C(F)(F)F + [H] | 437 |
| acetamido | CC(=O)NCOC(=O)C(N)C(F)(F)F | CC(=O)NCOC(=O)C([NH])C(F)(F)F + [H] | 439 |
| carboxy | NC(C(=O)OCC(=O)O)C(F)(F)F | [NH]C(C(=O)OCC(=O)O)C(F)(F)F + [H] | 433 |
| isopropyl | CC(C)COC(=O)C(N)C(F)(F)F | CC(C)COC(=O)C([NH])C(F)(F)F + [H] | 434 |
| chloro | NC(C(=O)OCCl)C(F)(F)F | [NH]C(C(=O)OCCl)C(F)(F)F + [H] | 439 |
| hydroxy | NC(C(=O)OCO)C(F)(F)F | [NH]C(C(=O)OCO)C(F)(F)F + [H] | 440 |
| ethynyl | C#CCOC(=O)C(N)C(F)(F)F | C#CCOC(=O)C([NH])C(F)(F)F + [H] | 438 |
| fluoro | NC(C(=O)OCF)C(F)(F)F | [NH]C(C(=O)OCF)C(F)(F)F + [H] | 436 |
~~~

2